2010 Annual Meeting
(410f) The Impact of a Pre-Existing Biofilm On Mineral Salt Scaling of RO Membranes
Thompson, J. - Presenter, University of California, Los Angeles
~~~
Crystal structures (computed, ±0.05 eV per atom)

### U3Se4
Space group I-43d (No. 220), 28 atoms in the conventional cell
Cell: a = 8.708 Å
U ×12 at 0.7500 0.3750 0.5000
Se ×16 at 0.0764 0.5764 0.9236
Volume 165.1 Å³ per formula unit, formation energy -11.12 eV per formula unit
Same arrangement of atoms: Dy3Se4, Gd3S4, Dy3S4, Zr3N4

### LiVF5
Space group Pmmn (No. 59), 14 atoms in the conventional cell, origin choice 2
Cell: a = 6.647 Å, b = 6.960 Å, c = 3.817 Å
Li ×2 at 0.2500 0.7500 0.9751
V ×2 at 0.7500 0.7500 0.2543
F ×4 at 0.2500 0.9964 0.7631
F ×2 at 0.7500 0.7500 0.7487
F ×4 at 0.0261 0.7500 0.2552
Volume 88.3 Å³ per formula unit, formation energy -20.94 eV per formula unit

### Ba4MnIn2S6F4
Space group Pnma (No. 62), 68 atoms in the conventional cell
Cell: a = 12.971 Å, b = 18.614 Å, c = 6.341 Å
Ba ×8 at 0.2501 0.5740 0.7644
Ba ×8 at 0.4997 0.5741 0.2550
Mn ×4 at 0.6246 0.7500 0.9974
In ×4 at 0.2940 0.7500 0.1352
In ×4 at 0.4547 0.7500 0.6322
S ×8 at 0.5241 0.8580 0.7800
S ×8 at 0.2258 0.6419 0.2849
S ×4 at 0.2737 0.7500 0.7518
S ×4 at 0.4759 0.7500 0.2488
F ×8 at 0.3750 0.5034 0.5091
F ×8 at 0.1252 0.4982 0.5094
Volume 382.7 Å³ per formula unit, formation energy -41.80 eV per formula unit

### BaCO4
Space group P2_1/c (No. 14), 24 atoms in the conventional cell
Cell: a = 5.499 Å, b = 7.190 Å, c = 8.315 Å, β = 93.08 °
Ba ×4 at 0.7411 0.3500 0.1766
C ×4 at 0.7372 0.7976 0.0871
O ×4 at 0.7551 0.6019 0.4449
O ×4 at 0.9509 0.6994 0.0762
O ×4 at 0.4596 0.3050 0.9000
O ×4 at 0.7591 0.9459 0.1922
Volume 82.1 Å³ per formula unit, formation energy -9.51 eV per formula unit

### Na3Al2Ti2P5SO24
Space group P1 (No. 1), 111 atoms in the conventional cell
Cell: a = 8.412 Å, b = 8.423 Å, c = 21.353 Å, α = 90.07 °, β = 90.14 °, γ = 119.92 °
Na: neighbours 6 to 8 O at 2.27–2.66 Å
Ti: neighbours 6 O at 1.82–2.11 Å
Al: neighbours 6 O at 1.80–1.97 Å
P: neighbours 4 O at 1.50–1.56 Å
S: neighbours 4 O at 1.45–1.47 Å
O: neighbours 0 to 1 S at 1.45–1.47 Å, 0 to 1 Ti at 1.82–2.11 Å, 0 to 1 P at 1.50–1.56 Å, 0 to 2 Na at 2.27–2.66 Å, 0 to 1 Al at 1.80–1.97 Å
Volume 437.1 Å³ per formula unit, formation energy -101.15 eV per formula unit

### BaPt4As6
Space group C2/c (No. 15), 44 atoms in the conventional cell
Cell: a = 8.671 Å, b = 8.320 Å, c = 11.950 Å, β = 90.81 °
Ba ×4 at 0.0000 0.6064 0.2500
As ×8 at 0.3848 0.4784 0.8086
As ×8 at 0.7498 0.3733 0.4451
As ×8 at 0.8692 0.7465 0.5542
Pt ×8 at 0.7885 0.2942 0.2498
Pt ×4 at 0.0000 0.5000 0.0000
Pt ×4 at 0.5000 0.5000 0.0000
Volume 215.5 Å³ per formula unit, formation energy -7.85 eV per formula unit

---

Crystal structures (±3 kJ/mol per atom)

### TlSr2Ni2Gd2O9
Space group Imm2 (No. 44), 32 atoms in the conventional cell
Cell: a = 3.748 Å, b = 29.064 Å, c = 3.756 Å
Sr ×4; neighbours 9 O at 2.50–2.73 Å
Gd ×4; neighbours 9 O at 2.23–2.70 Å
Tl ×2; neighbours 6 O at 2.09–3.04 Å
Ni ×4; neighbours 6 O at 1.88–2.24 Å
O ×4; neighbours 2 Ni at 1.88 Å, 2 Gd at 2.40 Å, 2 Sr at 2.68 Å
O ×4; neighbours 2 Ni at 1.88 Å, 2 Gd at 2.40 Å, 2 Sr at 2.68 Å
O ×4; neighbours 1 Ni at 2.10 Å, 5 Gd at 2.23–2.70 Å
O ×2; neighbours 4 Tl at 2.32–3.04 Å, 2 Sr at 2.50 Å
O ×4; neighbours 1 Tl at 2.09 Å, 1 Ni at 2.24 Å, 4 Sr at 2.64–2.73 Å
Volume 204.5 Å³ per formula unit, formation energy -3791 kJ/mol

### Zn4CoO5
Space group P3m1 (No. 156), 20 atoms in the conventional cell
Cell: a = 3.244 Å, c = 25.936 Å
Zn ×1; neighbours 4 O at 1.97 Å
Zn ×1; neighbours 4 O at 1.97 Å
Zn ×1; neighbours 4 O at 1.97 Å
Zn ×1; neighbours 4 O at 1.97 Å
~~~
The piece goes on here.
Cohen, Y. - Presenter, UCLA
Lin, N. - Presenter, University of California, Los Angeles
Two of the most severe types of RO membrane fouling are biofouling and mineral scaling. Biofouling and mineral scaling are of particular concern in the desalination of tertiary wastewater. Reuse of treated wastewater for inland irrigation or aquifer recharge is driven by the need to attain high product water recoveries in the RO desalting step. The high concentration of microorganisms in wastewater can also cause significant membrane biofouling during the RO desalting step. Studies have shown that even by removing 99% of microorganisms through MF/UF pretreatment processes, microorganisms can still colonize on RO membranes to cause biofouling. At high RO product water recoveries, solution supersaturation conditions can be reached in the membrane channel (with respect to sparingly water soluble mineral salts). As a consequence, mineral salt crystallization in the bulk and deposition onto the membrane surface, as well as mineral crystallization on the membrane surface can lead to severe flux decline and shortening of the useful membrane life. Monitoring techniques are currently lacking in determining the specific type of fouling causing the observed permeate flux decline. Additionally, previous studies have suggested that biofouling could have a significant impact on membrane mineral scaling. A number of recent studies have shown that biofouling can result in enhancement of concentration polarization which in turn could exacerbate the problem of mineral scaling. Therefore, it is important to study the relationship between biofouling and mineral scaling, since they may affect each other. The present study focuses on direct observation of biofouling, followed by scaling by a model scalant gypsum, and evaluates the impact of a pre-existing biofilm, arising from RO of tertiary wastewater effluent (1100 mg/L TDS), on the nucleation and crystal growth patterns of calcium sulfate dihydrate (gypsum) on reverse osmosis membranes. The study was carried out on-site at a municipal wastewater MF/RO treatment plant, utilizing the tertiary wastewater effluent for generating the biofilm. Real-time monitoring of biofouling and mineral scaling was accomplished in-situ via an optical mineral scale detection system previously developed and demonstrated by Uchymiak et al. Studies of mineral scaling in the presence of biofilm were carried out using feed solution in which the bulk saturation index of gypsum was 0.94. Over the period of biofilm growth (~3 days) a significant flux decline was observed, with about 60% of the total flux decline occurring within the first 12 hours of biofilm growth. RO desalting of model scaling solution under operating conditions of supersaturation of gypsum at the membrane surface (initial surface SI = 1.6) resulted in additional flux decline relative to that associated with the biofilm. For the same level of initial gypsum supersaturation at the membrane surface, permeate flux decline experienced with the biofouled membrane was significantly greater than in the absence of the biofilm. This study demonstrates that monitoring flux decline alone may not indicate which type of fouling is occurring, and therefore which membrane cleaning procedure to initiate. The current direct observation method was able to distinguish whether mineral scaling or biofouling is responsible for the observed flux decline. Optical images of the membrane surface also demonstrated, consistent with the flux decline tests, that the biofouled membrane had higher scale coverage. Elemental analysis of the mineral scale on the biofouled membrane revealed the presence of calcium and phosphorous, suggesting that crystallization of calcium phosphate could have occurred at the biofilm growth stage, due to supersaturation of calcium phosphate in the tertiary treated wastewater feed. The crystal number density (on the membrane surface) was ~2-3 times higher on the biofouled membrane suggesting a higher level of crystal nucleation on the biofouled membrane attributed to the presence of the biofilm and partially to the pre-existing calcium phosphate crystals. SEM analysis of the membrane surface confirmed extensive gypsum scaling occurred primarily underneath the biofilm. In some cases, crystal rods grew to sufficient length to puncture and protrude from the biofilm layer. Furthermore, it is unlikely that any significant biofilm growth continued to occur after mineral scaling, since the tertiary wastewater effluent source was removed from the system, and the nutrient source was limited to 3 ppm of ammonium chloride and dextran during mineral scaling, in order to maintain biofilm health and prevent detachment. Therefore, it is postulated that feed solution permeated the biofilm layer where nucleation and growth of gypsum crystals occurred, and to a greater extent than in the absence of biofilm.